**Task**
Write out the material further down again, unchanged.

**Data**
+++
Crystal structures (calculated, from a machine-learned potential, ±0.05 eV per atom)

### MoWTe2S2
Space group P-3m1 (No. 164), 12 atoms in the conventional cell
Cell: a = 3.326 Å, c = 36.631 Å
Te ×2 at 0.3333 0.6667 0.4534; neighbours 3 W at 2.69 Å
Te ×2 at 0.6667 0.3333 0.6494; neighbours 3 W at 2.69 Å
Mo ×2 at 0.3333 0.6667 0.2229; neighbours 6 S at 2.44 Å
W ×2 at 0.3333 0.6667 0.5980; neighbours 6 Te at 2.69 Å, 6 W at 3.33 Å
S ×2 at 0.3333 0.6667 0.8182; neighbours 3 Mo at 2.44 Å
S ×2 at 0.6667 0.3333 0.2642; neighbours 3 Mo at 2.44 Å
Volume 175.5 Å³ per formula unit, formation energy -2.67 eV per formula unit
Same arrangement of atoms: MoWTe2Se2

### Fe12N5
Space group P-31m (No. 162), 34 atoms in the conventional cell
Cell: a = 9.392 Å, c = 4.331 Å
Fe ×12 at 0.4931 0.6660 0.7478; neighbours 2 N at 1.89–1.92 Å, 6 Fe at 2.61–2.66 Å
Fe ×6 at 0.1661 0.1661 0.2466; neighbours 3 N at 1.91–1.95 Å, 2 Fe at 2.64 Å
Fe ×6 at 0.6642 0.0000 0.7518; neighbours 3 N at 1.89–1.91 Å
N ×6 at 0.3425 0.1713 0.0000; neighbours 6 Fe at 1.89–1.95 Å
N ×3 at 0.0000 0.5000 0.5000; neighbours 6 Fe at 1.89–1.92 Å
N ×1 at 0.0000 0.0000 0.5000; neighbours 6 Fe at 1.91 Å
Volume 165.4 Å³ per formula unit, formation energy 0.32 eV per formula unit

### Fe5Si3O12
Space group Pnma (No. 62), 80 atoms in the conventional cell
Cell: a = 10.218 Å, b = 17.498 Å, c = 4.805 Å
Fe ×8 at 0.7305 0.5801 0.9968; neighbours 6 O at 1.95–2.12 Å
Fe ×4 at 0.7853 0.7500 0.4842; neighbours 6 O at 2.05–2.25 Å
Fe ×8 at 0.5091 0.6593 0.5040; neighbours 6 O at 2.03–2.21 Å
Si ×4 at 0.6029 0.7500 0.9340; neighbours 4 O at 1.62–1.64 Å
Si ×8 at 0.4071 0.5810 0.0633; neighbours 4 O at 1.61–1.66 Å
O ×4 at 0.5976 0.7500 0.2712; neighbours 1 Si at 1.62 Å, 3 Fe at 2.14–2.17 Å
O ×8 at 0.8968 0.5869 0.7695; neighbours 1 Si at 1.61 Å, 2 Fe at 2.02 Å
O ×8 at 0.0571 0.5856 0.3244; neighbours 1 Si at 1.63 Å, 2 Fe at 1.97–2.10 Å
O ×8 at 0.8217 0.5120 0.2979; neighbours 1 Si at 1.63 Å, 2 Fe at 1.95–2.09 Å
O ×8 at 0.8358 0.6529 0.2708; neighbours 1 Si at 1.66 Å, 3 Fe at 2.05–2.21 Å
O ×8 at 0.6747 0.6761 0.7879; neighbours 1 Si at 1.64 Å, 3 Fe at 2.04–2.25 Å
O ×4 at 0.5422 0.2500 0.2093; neighbours 1 Si at 1.63 Å, 3 Fe at 2.07–2.17 Å
Volume 214.8 Å³ per formula unit, formation energy -45.63 eV per formula unit

### SrFe2O4
Space group P2_1/c (No. 14), 56 atoms in the conventional cell
Cell: a = 8.042 Å, b = 10.854 Å, c = 12.008 Å, β = 130.64 °
Sr ×4 at 0.7739 0.3929 0.2663; neighbours 8 O at 2.41–3.35 Å
Sr ×4 at 0.7915 0.8447 0.2955; neighbours 7 O at 2.48–2.81 Å
Fe ×4 at 0.8373 0.6133 0.0933; neighbours 4 O at 1.85–1.87 Å
Fe ×4 at 0.7464 0.3865 0.5694; neighbours 4 O at 1.84–1.91 Å
Fe ×4 at 0.3928 0.6363 0.0921; neighbours 4 O at 1.86–1.89 Å
Fe ×4 at 0.6563 0.6383 0.4322; neighbours 4 O at 1.83–1.89 Å
O ×4 at 0.7541 0.4800 0.4423; neighbours 2 Fe at 1.86 Å, 2 Sr at 2.41–3.35 Å
O ×4 at 0.6934 0.5249 0.9188; neighbours 2 Fe at 1.86 Å, 2 Sr at 2.52–3.00 Å
O ×4 at 0.8231 0.2164 0.5892; neighbours 2 Fe at 1.89–1.91 Å, 2 Sr at 2.52–2.68 Å
O ×4 at 0.9046 0.7592 0.0467; neighbours 2 Fe at 1.87 Å, 2 Sr at 2.50–2.76 Å
O ×4 at 0.0794 0.5291 0.2520; neighbours 2 Fe at 1.85–1.87 Å, 2 Sr at 2.49–2.97 Å
O ×4 at 0.4653 0.7238 0.2527; neighbours 2 Fe at 1.87–1.89 Å, 2 Sr at 2.56–2.67 Å
O ×4 at 0.5453 0.8656 0.0250; neighbours 2 Fe at 1.83 Å, 1 Sr at 2.48 Å
O ×4 at 0.6715 0.8836 0.6514; neighbours 2 Fe at 1.86 Å, 2 Sr at 2.64–2.81 Å
Volume 99.4 Å³ per formula unit, formation energy -15.10 eV per formula unit
+++

**Answer**
Crystal structures (calculated, from a machine-learned potential, ±0.05 eV per atom)

### MoWTe2S2
Space group P-3m1 (No. 164), 12 atoms in the conventional cell
Cell: a = 3.326 Å, c = 36.631 Å
Te ×2 at 0.3333 0.6667 0.4534; neighbours 3 W at 2.69 Å
Te ×2 at 0.6667 0.3333 0.6494; neighbours 3 W at 2.69 Å
Mo ×2 at 0.3333 0.6667 0.2229; neighbours 6 S at 2.44 Å
W ×2 at 0.3333 0.6667 0.5980; neighbours 6 Te at 2.69 Å, 6 W at 3.33 Å
S ×2 at 0.3333 0.6667 0.8182; neighbours 3 Mo at 2.44 Å
S ×2 at 0.6667 0.3333 0.2642; neighbours 3 Mo at 2.44 Å
Volume 175.5 Å³ per formula unit, formation energy -2.67 eV per formula unit
Same arrangement of atoms: MoWTe2Se2

### Fe12N5
Space group P-31m (No. 162), 34 atoms in the conventional cell
Cell: a = 9.392 Å, c = 4.331 Å
Fe ×12 at 0.4931 0.6660 0.7478; neighbours 2 N at 1.89–1.92 Å, 6 Fe at 2.61–2.66 Å
Fe ×6 at 0.1661 0.1661 0.2466; neighbours 3 N at 1.91–1.95 Å, 2 Fe at 2.64 Å
Fe ×6 at 0.6642 0.0000 0.7518; neighbours 3 N at 1.89–1.91 Å
N ×6 at 0.3425 0.1713 0.0000; neighbours 6 Fe at 1.89–1.95 Å
N ×3 at 0.0000 0.5000 0.5000; neighbours 6 Fe at 1.89–1.92 Å
N ×1 at 0.0000 0.0000 0.5000; neighbours 6 Fe at 1.91 Å
Volume 165.4 Å³ per formula unit, formation energy 0.32 eV per formula unit

### Fe5Si3O12
Space group Pnma (No. 62), 80 atoms in the conventional cell
Cell: a = 10.218 Å, b = 17.498 Å, c = 4.805 Å
Fe ×8 at 0.7305 0.5801 0.9968; neighbours 6 O at 1.95–2.12 Å
Fe ×4 at 0.7853 0.7500 0.4842; neighbours 6 O at 2.05–2.25 Å
Fe ×8 at 0.5091 0.6593 0.5040; neighbours 6 O at 2.03–2.21 Å
Si ×4 at 0.6029 0.7500 0.9340; neighbours 4 O at 1.62–1.64 Å
Si ×8 at 0.4071 0.5810 0.0633; neighbours 4 O at 1.61–1.66 Å
O ×4 at 0.5976 0.7500 0.2712; neighbours 1 Si at 1.62 Å, 3 Fe at 2.14–2.17 Å
O ×8 at 0.8968 0.5869 0.7695; neighbours 1 Si at 1.61 Å, 2 Fe at 2.02 Å
O ×8 at 0.0571 0.5856 0.3244; neighbours 1 Si at 1.63 Å, 2 Fe at 1.97–2.10 Å
O ×8 at 0.8217 0.5120 0.2979; neighbours 1 Si at 1.63 Å, 2 Fe at 1.95–2.09 Å
O ×8 at 0.8358 0.6529 0.2708; neighbours 1 Si at 1.66 Å, 3 Fe at 2.05–2.21 Å
O ×8 at 0.6747 0.6761 0.7879; neighbours 1 Si at 1.64 Å, 3 Fe at 2.04–2.25 Å
O ×4 at 0.5422 0.2500 0.2093; neighbours 1 Si at 1.63 Å, 3 Fe at 2.07–2.17 Å
Volume 214.8 Å³ per formula unit, formation energy -45.63 eV per formula unit

### SrFe2O4
Space group P2_1/c (No. 14), 56 atoms in the conventional cell
Cell: a = 8.042 Å, b = 10.854 Å, c = 12.008 Å, β = 130.64 °
Sr ×4 at 0.7739 0.3929 0.2663; neighbours 8 O at 2.41–3.35 Å
Sr ×4 at 0.7915 0.8447 0.2955; neighbours 7 O at 2.48–2.81 Å
Fe ×4 at 0.8373 0.6133 0.0933; neighbours 4 O at 1.85–1.87 Å
Fe ×4 at 0.7464 0.3865 0.5694; neighbours 4 O at 1.84–1.91 Å
Fe ×4 at 0.3928 0.6363 0.0921; neighbours 4 O at 1.86–1.89 Å
Fe ×4 at 0.6563 0.6383 0.4322; neighbours 4 O at 1.83–1.89 Å
O ×4 at 0.7541 0.4800 0.4423; neighbours 2 Fe at 1.86 Å, 2 Sr at 2.41–3.35 Å
O ×4 at 0.6934 0.5249 0.9188; neighbours 2 Fe at 1.86 Å, 2 Sr at 2.52–3.00 Å
O ×4 at 0.8231 0.2164 0.5892; neighbours 2 Fe at 1.89–1.91 Å, 2 Sr at 2.52–2.68 Å
O ×4 at 0.9046 0.7592 0.0467; neighbours 2 Fe at 1.87 Å, 2 Sr at 2.50–2.76 Å
O ×4 at 0.0794 0.5291 0.2520; neighbours 2 Fe at 1.85–1.87 Å, 2 Sr at 2.49–2.97 Å
O ×4 at 0.4653 0.7238 0.2527; neighbours 2 Fe at 1.87–1.89 Å, 2 Sr at 2.56–2.67 Å
O ×4 at 0.5453 0.8656 0.0250; neighbours 2 Fe at 1.83 Å, 1 Sr at 2.48 Å
O ×4 at 0.6715 0.8836 0.6514; neighbours 2 Fe at 1.86 Å, 2 Sr at 2.64–2.81 Å
Volume 99.4 Å³ per formula unit, formation energy -15.10 eV per formula unit